== Given ==
<<<
## Relaxed crystal structures (computed, ±0.03 eV/atom)

### BaTbEuVO6
Space group P1 (No. 1), 40 atoms in the conventional cell
Cell: a = 8.026 Å, b = 8.218 Å, c = 8.238 Å, α = 90.47 °, β = 90.71 °, γ = 90.25 °
Ba ×1 at 0.9977 0.0018 0.9984
Ba ×1 at 0.5038 0.4910 0.4983
Ba ×1 at 0.5107 0.9908 0.4999
Ba ×1 at 0.9979 0.5134 0.4970
Tb ×1 at 0.2474 0.2417 0.2517
Tb ×1 at 0.2527 0.7532 0.7452
Tb ×1 at 0.7574 0.2540 0.7559
Tb ×1 at 0.7530 0.7438 0.2453
Eu ×1 at 0.5034 0.4398 0.0018
Eu ×1 at 0.9933 0.0401 0.5014
Eu ×1 at 0.0553 0.5083 0.9988
Eu ×1 at 0.4998 0.9734 0.0014
V ×1 at 0.7502 0.7525 0.7581
V ×1 at 0.7514 0.2443 0.2458
V ×1 at 0.2517 0.7582 0.2450
V ×1 at 0.2514 0.2407 0.7521
O ×1 at 0.7315 0.8099 0.9908
O ×1 at 0.6859 0.2034 0.0099
O ×1 at 0.2580 0.8053 0.0072
O ×1 at 0.3063 0.2007 0.9902
O ×1 at 0.8093 0.9883 0.7090
O ×1 at 0.1949 0.0175 0.7116
O ×1 at 0.8015 0.0158 0.2842
O ×1 at 0.1885 0.9815 0.2965
O ×1 at 0.9734 0.6967 0.7861
O ×1 at 0.0259 0.6960 0.2150
O ×1 at 0.0249 0.2938 0.8096
O ×1 at 0.9736 0.2974 0.1914
O ×1 at 0.7433 0.7226 0.5205
O ×1 at 0.7960 0.2647 0.4853
O ×1 at 0.2595 0.7138 0.4767
O ×1 at 0.1989 0.2681 0.5167
O ×1 at 0.6898 0.5166 0.7964
O ×1 at 0.2823 0.4902 0.8130
O ×1 at 0.6976 0.4838 0.2128
O ×1 at 0.2895 0.5075 0.1840
O ×1 at 0.5201 0.8165 0.7609
O ×1 at 0.4768 0.8059 0.2368
O ×1 at 0.4725 0.2347 0.7188
O ×1 at 0.5230 0.2221 0.2806
Volume 135.8 Å³ per formula unit, formation energy −3.206 eV/atom

### BaEuTi4O12
Space group Pm (No. 6), 18 atoms in the conventional cell
Cell: a = 5.540 Å, b = 7.549 Å, c = 5.579 Å, β = 90.80 °
Ba ×1 at 0.5010 0.0000 0.4931
Eu ×1 at 0.0110 0.5000 0.0313
Ti ×2 at 0.5290 0.2472 0.9930
Ti ×2 at 0.0032 0.2549 0.5312
O ×2 at 0.2433 0.2700 0.7521
O ×2 at 0.7415 0.2708 0.2400
O ×2 at 0.2329 0.2456 0.2353
O ×2 at 0.7582 0.2905 0.7583
O ×1 at 0.4435 0.5000 0.0279
O ×1 at 0.5022 0.0000 0.9864
O ×1 at 0.0339 0.5000 0.4411
O ×1 at 0.9924 0.0000 0.5002
Volume 233.3 Å³ per formula unit, formation energy −2.806 eV/atom
>>>

== Exercise ==
Write out the line before this that has "(No. 1),".

== Solution ==
Space group P1 (No. 1), 40 atoms in the conventional cell